<<<
Enthalpies of homolysis (calculated, isolated molecules, 298.15 K, ±2 kJ/mol):

**C=CCOC(=O)Cc1ccc(C#N)cc1**

bond: radicals formed | enthalpy of homolysis (kJ/mol)
C-O: allyl radical, [CH2]C=C + N#Cc1ccc(CC([O])=O)cc1 | 314.7
C-C: C=CCO[C]=O + [CH2]c1ccc(C#N)cc1 | 335.4
C-H: C=C[CH]OC(=O)Cc1ccc(C#N)cc1 + hydrogen atom, [H] | 352.3
C-H: C=CCOC(=O)[CH]c1ccc(C#N)cc1 + hydrogen atom, [H] | 355.5
C-C: [CH2]C(=O)OCC=C + N#Cc1cc[c]cc1 | 416.2
C-C: vinyl radical, [CH]=C + [CH2]OC(=O)Cc1ccc(C#N)cc1 | 420.3
C-O: C=CC[O] + N#Cc1ccc(C[C]=O)cc1 | 422.3
C-H: C=[C]COC(=O)Cc1ccc(C#N)cc1 + hydrogen atom, [H] | 456.7
C-H: [CH]=CCOC(=O)Cc1ccc(C#N)cc1 + hydrogen atom, [H] | 470.3
C-H: C=CCOC(=O)Cc1[c]cc(C#N)cc1 + hydrogen atom, [H] | 476.8
C-H: C=CCOC(=O)Cc1c[c]c(C#N)cc1 + hydrogen atom, [H] | 479.4
C-C: C=CCOC(=O)Cc1cc[c]cc1 + [C]#N | 559.7

**CCN(C)C(=O)C[N+](=O)[O-]**

C-N: [CH2]C(=O)N(C)CC + O=[N+][O-] | 229.2
C-C: CCN(C)[C]=O + [CH2][N+](=O)[O-] | 344.2
C-C: methyl radical, [CH3] + [CH2]N(C)C(=O)C[N+](=O)[O-] | 350.0
C-N: CC[N]C(=O)C[N+](=O)[O-] + methyl radical, [CH3] | 374.6
C-N: ethyl radical, [CH2]C + C[N]C(=O)C[N+](=O)[O-] | 380.6
C-H: [CH2]N(CC)C(=O)C[N+](=O)[O-] + hydrogen atom, [H] | 388.4
C-N: CC[N]C + O=[C]C[N+](=O)[O-] | 388.6
C-H: C[CH]N(C)C(=O)C[N+](=O)[O-] + hydrogen atom, [H] | 401.8
C-H: CCN(C)C(=O)[CH][N+](=O)[O-] + hydrogen atom, [H] | 405.5
C-H: [CH2]CN(C)C(=O)C[N+](=O)[O-] + hydrogen atom, [H] | 428.0

**C#CCC(=C)C**

C-H: C#C[CH]C(=C)C + hydrogen atom, [H] | 335.4
C-C: C#C[CH2] + C=[C]C | 365.6
C-H: C#CCC([CH2])=C + hydrogen atom, [H] | 373.3
C-C: C#CC[C]=C + methyl radical, [CH3] | 422.0
C-C: [C]#C + [CH2]C(=C)C | 467.7
C-H: [CH]=C(C)CC#C + hydrogen atom, [H] | 470.7
C-H: [C]#CCC(=C)C + hydrogen atom, [H] | 558.1
>>>

Copy the lines before this from the one with "**C=CCOC(=O)Cc1ccc(C#N)cc1**" on.

**C=CCOC(=O)Cc1ccc(C#N)cc1**

bond: radicals formed | enthalpy of homolysis (kJ/mol)
C-O: allyl radical, [CH2]C=C + N#Cc1ccc(CC([O])=O)cc1 | 314.7
C-C: C=CCO[C]=O + [CH2]c1ccc(C#N)cc1 | 335.4
C-H: C=C[CH]OC(=O)Cc1ccc(C#N)cc1 + hydrogen atom, [H] | 352.3
C-H: C=CCOC(=O)[CH]c1ccc(C#N)cc1 + hydrogen atom, [H] | 355.5
C-C: [CH2]C(=O)OCC=C + N#Cc1cc[c]cc1 | 416.2
C-C: vinyl radical, [CH]=C + [CH2]OC(=O)Cc1ccc(C#N)cc1 | 420.3
C-O: C=CC[O] + N#Cc1ccc(C[C]=O)cc1 | 422.3
C-H: C=[C]COC(=O)Cc1ccc(C#N)cc1 + hydrogen atom, [H] | 456.7
C-H: [CH]=CCOC(=O)Cc1ccc(C#N)cc1 + hydrogen atom, [H] | 470.3
C-H: C=CCOC(=O)Cc1[c]cc(C#N)cc1 + hydrogen atom, [H] | 476.8
C-H: C=CCOC(=O)Cc1c[c]c(C#N)cc1 + hydrogen atom, [H] | 479.4
C-C: C=CCOC(=O)Cc1cc[c]cc1 + [C]#N | 559.7

**CCN(C)C(=O)C[N+](=O)[O-]**

C-N: [CH2]C(=O)N(C)CC + O=[N+][O-] | 229.2
C-C: CCN(C)[C]=O + [CH2][N+](=O)[O-] | 344.2
C-C: methyl radical, [CH3] + [CH2]N(C)C(=O)C[N+](=O)[O-] | 350.0
C-N: CC[N]C(=O)C[N+](=O)[O-] + methyl radical, [CH3] | 374.6
C-N: ethyl radical, [CH2]C + C[N]C(=O)C[N+](=O)[O-] | 380.6
C-H: [CH2]N(CC)C(=O)C[N+](=O)[O-] + hydrogen atom, [H] | 388.4
C-N: CC[N]C + O=[C]C[N+](=O)[O-] | 388.6
C-H: C[CH]N(C)C(=O)C[N+](=O)[O-] + hydrogen atom, [H] | 401.8
C-H: CCN(C)C(=O)[CH][N+](=O)[O-] + hydrogen atom, [H] | 405.5
C-H: [CH2]CN(C)C(=O)C[N+](=O)[O-] + hydrogen atom, [H] | 428.0

**C#CCC(=C)C**

C-H: C#C[CH]C(=C)C + hydrogen atom, [H] | 335.4
C-C: C#C[CH2] + C=[C]C | 365.6
C-H: C#CCC([CH2])=C + hydrogen atom, [H] | 373.3
C-C: C#CC[C]=C + methyl radical, [CH3] | 422.0
C-C: [C]#C + [CH2]C(=C)C | 467.7
C-H: [CH]=C(C)CC#C + hydrogen atom, [H] | 470.7
C-H: [C]#CCC(=C)C + hydrogen atom, [H] | 558.1

In the News the Week of October 1-5, 2007
School Integration
Other News
Does the Teach for
States turn to seniors for help in classroom
School Funding Litigation/Policy
MD Gov. O’Malley proposes cutting increases to education aid by $207 million in fiscal 2009
State Roundup
IN participates in a federal pilot program that allows schools to provide earlier access to free tutoring for low-income students
ME Gov. issues recommendations to tackle cost-sharing barriers to school consolidation
NE Department of Education is at odds with lawmakers over statewide testing and accountability systems
NJ judge dismisses a lawsuit that seeks education vouchers for families whose children attend low-performing schools
UT Gov. signs the nation's most comprehensive voucher program into law
In the News on October 4, 2007
School Integration
Hartford Superintendent of Schools disappoints desegregation advocates by saying “there is no research to suggest that minority students will do better by sitting next to a white student”,0,2450328.story
Letter to the Editor – “Adequacy’ Movement is Alive and Thriving” in response to Lindseth’s “A Reversal of Fortunes: Why the Courts Have Cooled to Adequacy Lawsuits”
Letter to the Editor – “Adequacy Litigation: Alive and Well” in response to Lindseth’s “A Reversal of Fortunes: Why the Courts Have Cooled to Adequacy Lawsuits”
Study shows that NCLB’s core mission is undermined by wide variations in how states define a passing score
Study finds that the math tests students take under NCLB are harder to pass than the reading tests
Fordham Report, "The Proficiency Illusion," reveals that the tests that states use to measure academic progress under the NCLB Act are creating a false impression of success, especially in reading and especially in the early grades
“Why Johnny Can’t Read, Write, Multiply or Divide” – State education officials react to complaints that tests are too hard
Letter to the Editor – “Shortchanging Kids:” Urging Stamford to demand nothing less than excellence for its children,0,5242256.story
School Funding Litigation/Policy
KY Board of Education calls for tougher state policies to keep the cost of new schools from spiraling out of control after auditors present a report detailing how the cost of the new
State Roundup
Hartford Superintendent of Schools says “major systemic changes will be needed to give inner city students a shot at a good education in CT”
Think tank labels DE testing standards “subpar” and finds that federal rules lead to low expectations
MCAS scores show an "unprecedented" leap in MA student performance
Study finds SC’s standardized tests among the nation's most difficult, and education officials say these findings confirm that it is “impossible to compare the quality of education between states by test scores alone”
In the News on October 3, 2007
School Integration
MD school districts see a demographic swing in Charles County, but Board of Education Chairman assures that “just because it's gone majority-minority doesn't mean that the quality of the education has dropped"
Opinion: “Get Congress Out of the Classroom” – the NCLB Act is fundamentally flawed
A new organization is launched to promote an extended school day and school year as a means of ensuring that all children receive a rigorous and well-rounded education
State Roundup
CT cities and towns consider suing the state because millions of dollars for local school construction projects are tied up in a political impasse at the Capitol,0,7421513.story
Class-action lawsuit accuses HI for failing to help homeless children get to and from public schools and urges court intervention
Officials have blamed FL’s low test performance on schools, teachers and students, but critics say the problem is the test itself,0,4124227.story
KY’s test scores expose learning gaps among black, low-income and learning-disabled students
MI implements tougher high school requirements, but the president of the state Education Association says “it's a financial liability for school districts” because "everything the state mandates, it doesn't fund"
Advocates for children in poor urban schools ask NJ Supreme Court to force school construction
With the other two branches of government not yet moving, the NJ Supreme Court has again been asked to revive the state’s troubled school construction program
Critics accuse top Education Department officials of siding with NY schools over parents in special education rulings and for favoritism in decisions
About maximizing classroom time and school activities and how OK stacks up
Experts consider mandatory testing and conclude that one of the biggest problems facing TX teachers and students is trying to juggle two accountability standards
In the News on October 2, 2007
In what pre-K supporters call a “trickle-up” effect, three federal plans have been offered for tying preschool education to NCLB
Other News
Editorial – Our Schools Must do Better: “What’s needed is a wholesale transformation of the public school system”
Commentary – Government of the People: Make “citizenship as important a priority as standardized-test scores”
Congress will likely slash teacher-ed grants under pending bills
Supreme Court hears disputes on private school payments: Appeals lawyer argues “taxpayers shouldn't be asked to pick up the cost of private schooling for special education children who don't first give public schools a chance”
Campaign chairman, Roy Romer, discusses Ed in ’08’s goals and focus
States increase Pre-K spending
Growing numbers of elementary schools are practicing “intruder drills,” but some worry that the exercises might actually heighten children’s fears for their safety
Commentary – Drawing parallels between charter and alternative high schools
School Funding Litigation/Policy
AL’s Education Trust Fund’s tax collections grew by a much lower rate than the in the previous two years; the slower growth means "the state may have to dip into reserves" to meet budgeted spending
State student leaders urge Gov. Schwarzenegger to sign a bill that would allow undocumented students who grew up in the state to apply for grants and community-college tuition waivers
Study says that students retained for a year under FL’s test-based promotion policy slightly outperformed students with similar test scores who were promoted to the next grade in previous years
Panel says that HI needs better controls to fight bullying on high school campuses
Study shows that IL taxpayers are getting a great return on their investment in community colleges, one of the largest economic engines in the state
Audit suggests that LA might have received $6 million more in federal hurricane aid than it was entitled to during Katrina because it did not have “adequate systems of internal control” to provide accurate counts of students displaced by the storms
Increased violence in MA middle schools raises concern, and district attorney says it’s “troubling and surprising that violence is impacting younger and younger people”
More MN and ND families take advantage of “ open enrollment laws” that allow students to attend school outside their districts, and districts with declining enrollment lose funding alongside their students§ion=news&forumcomm_check_return&freebie_check&CFID=56778832&CFTOKEN=29733424&jsessionid=8830a27105417f78613b
NJ experiments with a biology "performance assessment" to test students in practical ways, by using a model requiring proof of knowledge through performance of tasks or experiments on paper
New state law increased the age students are legally allowed to drop out of high school in NV from 17 to 18, and critics say the new law might result in higher drop out rates
In the News on October 1, 2007
As lawmakers continue backroom negotiations over the future of NCLB, President Bush urges them to move the bill along
“NAEP Gains: Experts Mull Significance” - Some experts hesitate from directly linking NAEP results to NCLB by arguing that it’s not a matter of cause and effect
Commentary: Spending Our Research Dollars on the ‘Big Questions’
Opinion: “Preserve education reform law”
Other News
When should taxes pay for private tuition?
School Funding Litigation/Policy
Business group, and some teachers, oppose initiative to provide more money for CA community colleges
GA’s Department of Education is scheduled to approve a new classroom spending rule in December, but it wants feedback from the public about consequences and waiver options
IL State Board of Education says it will withhold $617 million in general state aid until lawmakers resolve the “budget battle” and determine public school funding
State Roundup
“Schools at a Crossroad:” CA confronts hard lessons as public education faces crisis and student enrollment declines
DE school administrators say there are countless influences to explain why students at certain schools always tend to score better than at others
GA sees fewer high school dropouts this year, but officials have their eyes set on higher improvement and work to restore a $1 billion lag in K-12 funding to put the necessary resources behind helping students graduate
NCLB falls short for many in KY, and some experts say goals for students with special needs are unrealistic
Department of Education cites MO in a harsh monitoring report for circumventing the law in a series of actions that effectively slowed down the clock for NCLB sanctions during the first four years of the law’s implementation
Opinion: NJ makes huge strides in closing the racial gap in school performance, national tests show
Superior Court reviews RI’s Education Commissioner’s ruling on special-ed class sizes
Report says that high school dropouts will cost SC $5 billion in lost tax revenue and increased Medicaid and incarceration costs over 50 years
Union officials criticize a TN teacher pay incentive law aimed at attracting educators to tough-to-fill subjects and schools and rewarding top performers
VA revises special education regulations, and decides that schools could stop delivering a child's special education services without a parent's approval
Published Monday, Oct. 8, 2007